i've been doing a lot of research as well as talking to customer service at Verizon wireless......authorized resellers......... I know one of these companies has been doing it for a long time now--a few years ago i sold a Verizon wireless smart phone--I think it was the incredible maybe--to a guy on Craigslist who called this company up and activated it on the spot. He highly recommended it and said it was mainly by word of mouth. I looked at their website then, and then last year, and recently. They used to offer GSM service but looks like they only offer Verizon service now. AND only 3G phones work.
Unrelated to the text above, simulation data:
<<<
## Relaxed crystal structures (computed, from a machine-learned potential, ±1.2 kcal/mol per atom)

### Li10NiSi2O10
Space group C2/m (No. 12), 92 atoms in the conventional cell
Cell: a = 29.553 Å, b = 6.009 Å, c = 5.068 Å, β = 99.50 °
Li ×4 at 0.9923 0.5000 0.7393; neighbours 4 O at 1.95–2.03 Å
Li ×8 at 0.9320 0.2897 0.1090; neighbours 5 O at 1.96–2.43 Å
Li ×4 at 0.8672 0.0000 0.2212; neighbours 4 O at 1.87–2.37 Å
Li ×8 at 0.8683 0.2152 0.7611; neighbours 4 O at 1.85–2.00 Å
Li ×4 at 0.8255 0.5000 0.0673; neighbours 5 O at 2.04–2.30 Å
Li ×8 at 0.8054 0.2441 0.3982; neighbours 4 O at 1.83–1.97 Å
Li ×4 at 0.7700 0.5000 0.6754; neighbours 4 O at 1.89–2.02 Å
Si ×4 at 0.8999 0.5000 0.4963; neighbours 4 O at 1.62 Å
Si ×4 at 0.7809 0.0000 0.8715; neighbours 4 O at 1.62–1.65 Å
Ni ×4 at 0.9626 0.0000 0.8413; neighbours 3 O at 1.83–1.91 Å
O ×4 at 0.9499 0.5000 0.4020; neighbours 1 Si at 1.63 Å, 4 Li at 1.95 Å
O ×4 at 0.9067 0.0000 0.9510; neighbours 1 Ni at 1.83 Å, 5 Li at 1.88–2.01 Å
O ×4 at 0.9037 0.5000 0.8226; neighbours 1 Si at 1.64 Å, 4 Li at 2.00 Å
O ×8 at 0.8710 0.2818 0.3780; neighbours 1 Si at 1.62 Å, 5 Li at 1.87–2.43 Å
O ×8 at 0.8064 0.2263 0.7831; neighbours 1 Si at 1.65 Å, 4 Li at 1.85–2.20 Å
O ×4 at 0.7865 0.0000 0.1952; neighbours 1 Si at 1.62 Å, 4 Li at 1.83–2.37 Å
O ×4 at 0.7724 0.5000 0.2789; neighbours 1 Si at 1.63 Å, 4 Li at 1.87–2.04 Å
O ×4 at 0.0000 0.2399 0.0000; neighbours 2 Ni at 1.91 Å, 4 Li at 2.03–2.19 Å
Volume 221.9 Å³ per formula unit, formation energy -1278 kcal/mol

### NaPO4
Space group P1 (No. 1), 24 atoms in the conventional cell
Cell: a = 5.827 Å, b = 6.934 Å, c = 8.770 Å, α = 70.96 °, β = 74.26 °, γ = 74.58 °
Na ×1 at 0.7402 0.6364 0.0871; neighbours 7 O at 2.31–2.91 Å
Na ×1 at 0.2593 0.3691 0.9153; neighbours 6 O at 2.31–2.80 Å
Na ×1 at 0.9174 0.7837 0.6676; neighbours 6 O at 2.30–3.01 Å
Na ×1 at 0.0837 0.2222 0.3342; neighbours 6 O at 2.30–3.02 Å
P ×1 at 0.2865 0.8281 0.9189; neighbours 4 O at 1.48–1.61 Å
P ×1 at 0.7141 0.1776 0.0829; neighbours 4 O at 1.48–1.61 Å
P ×1 at 0.9882 0.2159 0.7474; neighbours 4 O at 1.47–1.63 Å
P ×1 at 0.0124 0.7895 0.2544; neighbours 4 O at 1.47–1.63 Å
O ×1 at 0.0264 0.4292 0.7127; neighbours 1 P at 1.47 Å, 2 Na at 2.30–2.39 Å
O ×1 at 0.9734 0.5765 0.2889; neighbours 1 P at 1.47 Å, 2 Na at 2.30–2.38 Å
O ×1 at 0.9695 0.1286 0.6199; neighbours 1 P at 1.47 Å, 2 Na at 2.32–2.38 Å
O ×1 at 0.0318 0.8763 0.3819; neighbours 1 P at 1.47 Å, 2 Na at 2.33–2.38 Å
O ×1 at 0.2097 0.0730 0.8389; neighbours 2 P at 1.60–1.63 Å, 1 Na at 2.46 Å
O ×1 at 0.7909 0.9328 0.1629; neighbours 2 P at 1.60–1.63 Å, 1 Na at 2.46 Å
O ×1 at 0.1133 0.7181 0.8993; neighbours 1 P at 1.49 Å, 3 Na at 2.31–2.45 Å
O ×1 at 0.8873 0.2877 0.1023; neighbours 1 P at 1.49 Å, 3 Na at 2.31–2.46 Å
O ×1 at 0.5510 0.7610 0.8641; neighbours 1 P at 1.48 Å, 2 Na at 2.31–2.36 Å
O ×1 at 0.4496 0.2447 0.1376; neighbours 1 P at 1.48 Å, 2 Na at 2.31–2.36 Å
O ×1 at 0.7516 0.1810 0.8934; neighbours 2 P at 1.61 Å, 1 Na at 2.80 Å
O ×1 at 0.2490 0.8245 0.1083; neighbours 2 P at 1.61 Å, 1 Na at 2.80 Å
O ×1 at 0.4734 0.5024 0.4234; neighbours 1 O at 1.20 Å, 1 Na at 2.91 Å
O ×1 at 0.5266 0.4733 0.5537; neighbours 1 O at 1.20 Å
O ×1 at 0.4774 0.9013 0.5069; neighbours 1 O at 1.21 Å
O ×1 at 0.5171 0.0670 0.4981; neighbours 1 O at 1.21 Å, 2 Na at 3.01 Å
Volume 79.1 Å³ per formula unit, formation energy -290 kcal/mol

### Ba2MgHoSbO6
Space group P1 (No. 1), 11 atoms in the conventional cell
>>>
(end of the data)
(EDIT) : I'm removing the link just because they don't want to advertise online and attract fraudulent customers. PM me if you want to know about it. I just got my phone hooked up today.
BIG correction: they can do GSM phones
4G as well
Really sketchy looking website--i know. But send them an e-mail and they'll email you back and give you a number to call. At one point a couple years ago I believe they even had a corporate office you could go to. I've talked to a guy a couple times and have emailed many times back and forth now. They are local to me in portland, OR.
The best phones I can activate are non-3G Verizon phones with CLEAN ESN...like Droid X, X2, incredible 2, iphone 4 and iphone 4S. The guy suggested those phones himself.. telling me that I couldn't use Sprint phones, or any 4G phones like the GSIII
Anyway, I'm gonna go with a plan that gives me 1200 minutes, unlimited text, and 100mb data (I use wifi most of the time anyway) for $30/mo... TAX included. Anyway, apparently they market to corporate offices/companies, etc.
# Relaxed crystal structure (computed, from a machine-learned potential, ±0.03 eV/atom)

Rb4MnMo3O12
Space group P31c (No. 159), 40 atoms in the conventional cell
Cell: a = 6.004 Å, c = 23.817 Å
Rb ×2 at 0.6667 0.3333 0.9692
Rb ×2 at 0.6667 0.3333 0.5263
Rb ×2 at 0.3333 0.6667 0.8452
Rb ×2 at 0.3333 0.6667 0.6598
Mn ×2 at 0.0000 0.0000 0.7495
Mo ×2 at 0.0000 0.0000 0.9104
Mo ×2 at 0.0000 0.0000 0.5889
Mo ×2 at 0.6667 0.3333 0.7728
O ×2 at 0.0000 0.0000 0.8348
O ×2 at 0.0000 0.0000 0.6643
O ×6 at 0.6833 0.8466 0.9356
O ×6 at 0.6820 0.8165 0.5651
O ×2 at 0.6667 0.3333 0.8454
O ×6 at 0.6693 0.6166 0.7489
Volume 371.8 Å³ per formula unit, formation energy -2.193 eV/atom
they also offer unlimited talk and text with more data like 4GB for $55/mo...not bad. esp. tax is included.
Anyway, I had little reason to doubt that it was legit
mainly because of my experience with the guy I sold a phone to a few years ago--but now I'm fully convinced it's real.
(a data listing from elsewhere)
Mg6CoC polymorphs (computed, from a machine-learned potential, ±7 meV/atom)

a) Amm2, 139.8 Å³ per formula unit, energy above the lowest 29 meV/atom; a = 3.722 Å, b = 8.210 Å, c = 9.148 Å
   Mg (0.500, 0.251, 0.143): 1 C at 2.26 Å, 8 Mg at 2.80–3.06 Å, 2 Co at 3.05–3.10 Å
   Mg (0.000, 0.321, 0.884): 9 Mg at 2.95–3.29 Å, 2 Co at 3.23 Å
   Mg (0.000, 0.500, 0.206): 2 Co at 2.55 Å, 8 Mg at 2.83–3.29 Å
   Mg (0.000, 0.500, 0.598): 2 C at 2.30 Å, 2 Co at 2.62 Å, 8 Mg at 2.80–3.28 Å
   Co (0.500, 0.500, 0.397): 12 Mg at 2.55–3.23 Å
   C (0.500, 0.500, 0.745): 4 Mg at 2.26–2.30 Å

b) Amm2, 144.5 Å³ per formula unit, energy above the lowest 0 meV/atom; a = 3.156 Å, b = 7.967 Å, c = 11.495 Å
   Mg (0.500, 0.320, 0.095): 2 C at 2.27 Å, 8 Mg at 2.87–3.16 Å, 1 Co at 2.88 Å
   Mg (0.500, 0.500, 0.862): 10 Mg at 2.92–3.16 Å
   Mg (0.000, 0.172, 0.829): 1 C at 2.35 Å, 2 Co at 2.70 Å, 8 Mg at 2.74–3.34 Å
   Mg (0.000, 0.500, 0.648): 2 Co at 2.51 Å, 10 Mg at 2.92–3.34 Å
   Co (0.500, 0.500, 0.478): 8 Mg at 2.51–2.88 Å, 2 Co at 3.16 Å
   C (0.000, 0.500, 0.163): 6 Mg at 2.27–2.35 Å

* * *

Mg6CoCd polymorphs (±5 kJ/mol)

1) Amm2, 157.9 Å³ per formula unit, relative energy 0.0 kJ/mol; a = 4.824 Å, b = 6.200 Å, c = 10.556 Å
   Mg (0.500, 0.252, 0.085): 8 Mg at 3.00–3.13 Å, 2 Co at 3.02–3.10 Å, 2 Cd at 3.06 Å
   Mg (0.000, 0.238, 0.911): 8 Mg at 2.91–3.25 Å, 2 Co at 2.95 Å, 2 Cd at 3.02 Å
   Mg (0.000, 0.500, 0.174): 10 Mg at 2.91–3.21 Å, 2 Co at 2.93 Å
   Mg (0.000, 0.500, 0.667): 2 Cd at 2.99 Å, 10 Mg at 3.00–3.10 Å
   Cd (0.500, 0.500, 0.834): 10 Mg at 2.99–3.06 Å, 2 Co at 3.10 Å
   Co (0.500, 0.500, 0.331): 10 Mg at 2.93–3.10 Å, 2 Cd at 3.10 Å

2) Amm2, 158.0 Å³ per formula unit, relative energy 1.6 kJ/mol; a = 4.878 Å, b = 6.177 Å, c = 10.490 Å
   Mg (0.500, 0.253, 0.088): 2 Co at 2.98–3.11 Å, 2 Cd at 3.00 Å, 8 Mg at 3.00–3.12 Å
   Mg (0.500, 0.500, 0.836): 10 Mg at 3.03–3.05 Å, 2 Co at 3.09 Å
   Mg (0.000, 0.236, 0.907): 2 Cd at 2.91–3.18 Å, 2 Co at 2.91 Å, 8 Mg at 2.91–3.26 Å
   Mg (0.000, 0.500, 0.663): 10 Mg at 3.00–3.06 Å, 2 Cd at 3.09 Å
   Cd (0.000, 0.500, 0.167): 10 Mg at 2.91–3.18 Å, 2 Co at 3.08 Å
   Co (0.500, 0.500, 0.345): 10 Mg at 2.91–3.11 Å, 2 Cd at 3.08 Å

* * *

Mg6CoCrO8 polymorphs (±7 meV/atom)

A) P4/mmm, 149.3 Å³ per formula unit, energy above the lowest 2 meV/atom; a = 4.220 Å, c = 8.381 Å
   Mg: 6 O at 2.08–2.11 Å
   Cr: 6 O at 2.05–2.11 Å
   Co: 6 O at 2.11–2.14 Å
   O: 0 to 2 Cr at 2.05–2.11 Å, 4 to 6 Mg at 2.08–2.11 Å, 0 to 2 Co at 2.11–2.14 Å

B) P4/mmm, 149.3 Å³ per formula unit, energy above the lowest 0 meV/atom; a = 4.222 Å, c = 8.372 Å
   Mg: 6 O at 2.05–2.11 Å
   Cr: 6 O at 2.08–2.11 Å
   Co: 6 O at 2.11–2.13 Å
   O: 2 to 6 Mg at 2.05–2.11 Å, 0 to 2 Co at 2.11–2.13 Å, 0 to 2 Cr at 2.08–2.11 Å

* * *

Mg6CoCuO8 polymorphs

A) P4/mmm, 147.4 Å³ per formula unit, energy above the lowest 0 meV/atom
   Mg: 6 O at 2.09–2.11 Å
   Co: 6 O at 2.09 Å
   Cu: 6 O at 2.10 Å
   O: 0 to 2 Co at 2.09 Å, 4 to 6 Mg at 2.09–2.11 Å, 0 to 2 Cu at 2.10 Å

B) P4/mmm, 147.7 Å³ per formula unit, energy above the lowest 4 meV/atom
   Mg: 6 O at 2.06–2.11 Å
   Co: 6 O at 2.11 Å
   Cu: 6 O at 2.06–2.11 Å
   O: 0 to 2 Cu at 2.06–2.11 Å, 2 to 6 Mg at 2.06–2.11 Å, 0 to 2 Co at 2.11 Å

* * *

Mg6CoNbO8 polymorphs (±10 kJ/mol)

A) P4/mmm, 154.8 Å³ per formula unit, relative energy 70.2 kJ/mol
   Mg: 6 O at 2.03–2.27 Å
   Nb: 6 O at 2.12–2.15 Å
   Co: 6 O at 2.12–2.15 Å
   O: 4 to 6 Mg at 2.03–2.27 Å, 0 to 2 Nb at 2.12–2.15 Å, 0 to 2 Co at 2.12–2.15 Å
Prepaid Cell Phone Cards | Prepaid National Cell Phones offers the EXACT same thing. It's a little more convenient b/c you can make payment online instead of paypal or transfer online via Bank of A and wait 3 business days (or physically go into a branch for instant transfer).
Page Plus doesn't come out and say they offer Verizon's network, but according to Active Wireless, I will have EXACT same coverage/towers as Verizon customers.
These 2 links led me to Page plus and I realized it was the exact same thing Active Wireless was offering. Page plus doesn't seem to offer support on how to activate iphones (but active wireless will).
How to get access to Verizon's 3G network at big discounts | Mobile - CNET News
How to flash any Verizon phone to PagePlus
Hopefully I can find a way to get a rom with jelly bean on the X2 as I've heard that it's plagued with issues
Anyway, sorry if this is completely unrelated. the plan I'm talking about is not unlimited 3G.